
Death is the only ending I'm asking for.

I've finally gotten the courage to end my misery, to cease from existence. But, what? I'm stuck in a strange and unfamiliar situation. I'm asking for death and I'm not even able to have that? Whatever might be happening, my end goal is death and I'll definitely make it happen. * Author's note This is a villainess reincarnation novel but with huge twists all throughout. The female lead is bisexual so you may expect both male and female love interests. This book is about a suicidal character so please be aware and take a moment to think if you'd be alright with graphic descriptions of self harm. We'll also be venturing deep into different characters with different struggles and dynamic personalities. There's also going to be crime/thriller aspects going deeper into the storyline but I shall keep quiet about that before I let out any spoilers.

Trash_69 · แฟนตาซี
6 Chs

A pleasant realisation.

I was completely baffled by the butler's words and spent time wondering why the old hag altered his decision. After the spicy words of exchange I had with him, I truly expected him to be enraged. 

"There's no way the Duke actually self-reflected, right Mary?" 

Mary, who was distracted by the scenery outside the carriage, turned to glance at Evelyn. She looks down mulling over her question and looks back up with a confident smile. 

"I'd like to believe that was the case. Think about it, My Lady, this was the first time you spoke back at him. It definitely would have affected him into questioning his own morals" 

"Well that does make sense now that you reiterate what happened"

Mary nods in agreement and looks outside the carriage window, her eyes twinkling with fascination. 

"What makes you so interested in the scenery? Certainly, this isn't your first time coming out?"

"O-Oh, it's my first time venturing beyond the estate. I was living in the slums as a slave, this is quite different from what I saw back then" 

"If you'd like I can grant you a leave and you can venture outside as much as you'd like" 

"W-What! No, how dare I? I don't deserve-" 

"Mary, are you alive right now?" 


"Then you deserve to have a break, living in itself is tough so I think everybody deserves to have a break. A break to enjoy the things they can't due to their circumstances. Don't you think so?" 

"It's hard to disagree when my lady takes a stance I can't refute" 

Mary smiles looking down at her hands resting on her lap. 

"What about you My Lady? Aren't you interested in the outside world? This is your first time going out after your memory loss" 

"Well, I don't care much about that but I understand why you do. It's just different for me" 

I guess I'd be eager if I weren't suicidal, I'm literally in a world residing inside a novel, such a thrilling mystery. 

But it's just that...

I'm tired. 

I'm tired of waking up, I'm tired of lifting my limbs, I'm tired of eating, I'm tired of smiling, I'm tired of thinking and I'm tired of existing but in order to figure out answers, I have to force myself to do this. That in itself, makes me feel more miserable and exhausted.

Mary's exhilarated about being out, I don't think I want to ruin it by giving her an honest answer.  

"Is there a reason as to why you don't care-"

"Would you mind if I ask what your home country was like?" 

Mary's eyes widened with awe and qualm but also with a hint of delightfulness as if she'd been waiting her whole life for this instance.

"I was born in the neighbouring country located towards the South"

"What was the name of your country?"

"It was called Roscente but now it's a part of Lehman Klein after they overtook us during the war" 

Lehman Klein from what I remember is the name of this country. A huge war to establish more power in the empire, caused the misery of several other countries including Roscente. 

"Roscente was lovely, people were modest and friendly. Everyone was acquainted with each other, perhaps due to the country being much smaller compared to others" 

"Well, would you like to go visit where Roscente used to be? Maybe you could meet someone you miss?" 

Mary drops her head low while clasping onto her skirt tightly. 

"Mary, you don't have to answer if you feel uncomfortable…" 

Mary shakes her head and looks back at Evelyn with determined eyes. 

"Everyone died except for me, there's nothing left of Roscente anymore" 

Mary's eyelids start to feel heavy from all the tears welling up, she looks up in an attempt to dry up her tears.

"Well, You're wrong"

Mary tilts her head with confusion, overwhelmed by her emotions and Evelyn's words. 

"What do you mean nothing's left of Roscente, when you're here right in front of me" 

Mary's grip relaxes with creases appearing on her neatly ironed skirt. 

"When you described Roscente, I felt all of that radiating from you. Lovely, modest and friendly, isn't that just you Mary?" Evelyn lets out a chuckle feeling embarrassed by her words of affirmation. 

"My lady.." 

The tears she tried to avoid, flow continuously. The loneliness that devoured Mary all these years seems to have dissipated miraculously with just a few words. 

Mary looks back at Evelyn's smile directed towards her. Mary feels an unusual emotion.

'Lady Evelyn has changed. She has changed so much to the point that she seems like an entirely different person' 

'Still… is it wrong for me to like the new lady more?' 

The unusual emotion comes across to be guilt. 


Now that I'm actually inside the church and a few minutes away from meeting the high priest, I'm starting to fret over a few aspects.

How am I going to get answers from this individual I've never met before? 

Would it be alright for him to recognize that I'm not from this world? How will I possibly even explain to him that he's living inside a novel? 

I have a suspicion that Mary is catching onto the fact that I'm not Evelyn. I've been careless with her as I could go back in time but I've reached too far ahead to restart all over again. 

Which is why I've been aiming to attain her trust. With her fully trusting me, she's bound to eventually understand my situation.

As for the high priest, I should attempt to get as much information as I can from him before resorting to my last option. 

Evelyn knocks on the door idling for a response. 

"Come in"

A muffled answer beyond the door is heard. Evelyn enters the room to discover an office-like interior. A man dressed in white clothing looks outside the window with sunlight shining to form an elegant shadow behind him. 

He turns around slowly, his gaze landing on Evelyn's face. Silver hair that seems to reflect each ray of light entering the room, blue eyes that soften his sharp facial features and a symbolic cross that compliments the white minimalistic cloak.  

The high priest's gaze inspects Evelyn. A crease forms on his forehead from confusion. Catching onto the subtle reaction, Evelyn introduces herself with a flawless curtsy. 

"My apologies for the late greeting. I'm Evelyn Agrece, daughter of Duke Agrece. I'm pleased to meet you, Sir Cassis Melford"

I speculate that all of these gestures and etiquette have been ingrained into Evelyn's muscle memory.

"The pleasure is mine, Lady Evelyn. Please excuse my confusion, I was notified of the Duke's personal visit. What might be the reason for you to personally visit me?" 

"I have a few inquiries to make that you might be able to help with. I'm personally quite interested in the prophecies you've come up with. I would like to know-" 

"Such confidential information can only be known by the Royal family and God's chosen believers" 

"What if I'm also able to see such prophecies? Would that make me one of those chosen believers?" 

The high priest's eyes widen for a split second upon hearing Evelyn's words. 

"I can prove to you that I do see these prophecies-"

Cassis lets out a sigh halting Evelyn's words. He abruptly kneels down, making Evelyn step back from surprise and unrest. 

"Oh, Lord! Please forgive this child's arrogance, do not punish her for the sins she's committing through ignorance" 

What the fuck? 

"Please bless her with your holiness, help her stray away from these satanic pleasures!"

Evelyn's face fills with utter displeasure when she recalls dreadful memories from her original life. She had always been understanding and open-minded towards people holding religious beliefs. The problem is that every religion tends to have a faction of completely irrational and delusional extremists that tarnish everything. 

Evelyn had countless experiences with such people, being born into a family with parents having extremist beliefs didn't help either. Her whole life growing up, her parents were trying to indoctrinate her and shut her down whenever she asked back questions. She considered having a belief system is alright as long as you don't force such beliefs on another. 

"What are you doing? Kneel down and ask for forgiveness!" 

And this man goes against that one minimal requirement. 

Evelyn scoffs, staring down at Cassis making him halt. She slightly bends towards the priest with a smirk on her face. 

"Be honest, it's not confidential. You're just scared people will figure out you're a scammer." 

"W-What? Stop uttering such blasphemy, the church will not sit quietly against such nuisance"

"The church? You mean the cult consisting of the so-called chosen ones? I'm curious, how are they even chosen?" 

"C-Cult? You wouldn't comprehend, you're not blessed by God. It's still not too late Lady Evelyn, you can ask for forgiveness and receive lord's blessings. We'll guide you on the right path"

"Oh? Did I forget to mention? I'm an atheist" 

The high priest's eyes widen with shock, his hands that were pleading are now trembling uncontrollably. 

"I'll respectfully decline. As for today, let us consider this never happened. Good day to-" 

"What did you just say?!" 

Cassis loudly questions rising in haste before Evelyn completes her farewell.

"What? Are you unfamiliar with what it implies? I basically don't believe in the existence of God or a rel-" 

"No-no what did you just say?!"

Cassis holds her shoulders tightly with both his hands, his eyes wavering with shock and realisation while he repeats the same question. 

"What? What the fuck is wrong with you? You're hurting me" Evelyn utters struggling to break off from his intense grip. 

"Atheism, Theism, Agnosticism… All of these terms don't exist and never existed in this world" 

Evelyn's face filled with displeasure instantly fills with confusion after listening to Cassis. The stabbing pain in her shoulders isn't her biggest concern anymore.

"Wait, hold on..."

"Cassis Melford. You're not from this world, are you?" 

The supposedly scamming high priest, gives out a bright smile as a response to her question.

**Request**
Which lines below have "mol" in them? List them unchanged.

**Material**
____________
# Acidities (calculated, isolated molecules, 298.15 K, machine-learned potential, ±2 kJ/mol)

## C#Cc1nncs1

{"ion_formed": "[C-]#Cc1nncs1", "atom": "C", "deprotonation_enthalpy_kj_per_mol": 1495.8}

## C#Cc1nnncc1[N+](=O)[O-]

{"ion_formed": "[C-]#Cc1nnncc1[N+](=O)[O-]", "atom": "C", "deprotonation_enthalpy_kj_per_mol": 1449.1}

## C#Cc1nnnn1CO

{"ion_formed": "[C-]#Cc1nnnn1CO", "atom": "C", "deprotonation_enthalpy_kj_per_mol": 1444.9}

## C#Cc1nnno1

{"ion_formed": "[C-]#Cc1nnno1", "atom": "C", "deprotonation_enthalpy_kj_per_mol": 1454.1}

## C#Cc1nnsc1F

{"ion_formed": "[C-]#Cc1nnsc1F", "atom": "C", "deprotonation_enthalpy_kj_per_mol": 1510.2}

## C#Cc1nnsc1NN

{"ion_formed": "C#Cc1nnsc1[N-]N", "atom": "N", "deprotonation_enthalpy_kj_per_mol": 1402.3}
{"ion_formed": "C#Cc1nnsc1N[NH-]", "atom": "N", "deprotonation_enthalpy_kj_per_mol": 1490.1}
{"ion_formed": "[C-]#Cc1nnsc1NN", "atom": "C", "deprotonation_enthalpy_kj_per_mol": 1512.5}
____________

**Reply**
# Acidities (calculated, isolated molecules, 298.15 K, machine-learned potential, ±2 kJ/mol)
{"ion_formed": "[C-]#Cc1nncs1", "atom": "C", "deprotonation_enthalpy_kj_per_mol": 1495.8}
{"ion_formed": "[C-]#Cc1nnncc1[N+](=O)[O-]", "atom": "C", "deprotonation_enthalpy_kj_per_mol": 1449.1}
{"ion_formed": "[C-]#Cc1nnnn1CO", "atom": "C", "deprotonation_enthalpy_kj_per_mol": 1444.9}
{"ion_formed": "[C-]#Cc1nnno1", "atom": "C", "deprotonation_enthalpy_kj_per_mol": 1454.1}
{"ion_formed": "[C-]#Cc1nnsc1F", "atom": "C", "deprotonation_enthalpy_kj_per_mol": 1510.2}
{"ion_formed": "C#Cc1nnsc1[N-]N", "atom": "N", "deprotonation_enthalpy_kj_per_mol": 1402.3}
{"ion_formed": "C#Cc1nnsc1N[NH-]", "atom": "N", "deprotonation_enthalpy_kj_per_mol": 1490.1}
{"ion_formed": "[C-]#Cc1nnsc1NN", "atom": "C", "deprotonation_enthalpy_kj_per_mol": 1512.5}